20 Apr 2015
The company ultimately decided to deploy 250 Sony SNC-CH110 IP cameras

What follows is a table of results that someone left in the text.
=====
Crystal structures (calculated, machine-learned potential, ±0.07 eV/atom)

### Li3TiB2O6
Space group P2_1/c (No. 14), 48 atoms in the conventional cell
Cell: a = 5.124 Å, b = 8.827 Å, c = 10.938 Å, β = 117.24 °
Li ×4 at 0.5136 0.9773 0.6704
Li ×4 at 0.4505 0.6586 0.6217
Li ×4 at 0.9141 0.9857 0.0933
Ti ×4 at 0.9673 0.3321 0.1234
B ×4 at 0.4554 0.3255 0.6217
B ×4 at 0.9634 0.6674 0.1286
O ×4 at 0.8202 0.3286 0.9130
O ×4 at 0.3074 0.6606 0.4050
O ×4 at 0.7057 0.9498 0.8800
O ×4 at 0.1603 0.0293 0.3662
O ×4 at 0.1349 0.2952 0.3342
O ×4 at 0.6202 0.6838 0.8497
Volume 110.0 Å³ per formula unit, formation energy -2.700 eV/atom

---

### PuMoB4
Space group Pbam (No. 55), 24 atoms in the conventional cell
Cell: a = 5.994 Å, b = 11.594 Å, c = 3.627 Å
Pu ×4 at 0.6258 0.8495 0.5000
B ×4 at 0.7874 0.6866 0.0000
B ×4 at 0.8664 0.5322 0.0000
B ×4 at 0.8852 0.9527 0.0000
B ×4 at 0.9754 0.8068 0.0000
Mo ×4 at 0.6300 0.5851 0.5000
Volume 63.0 Å³ per formula unit, formation energy -0.608 eV/atom

---

### Gd2Co17
Space group P6_3/mmc (No. 194), 38 atoms in the conventional cell
Cell: a = 8.305 Å, c = 8.084 Å
Gd ×2 at 0.0000 0.0000 0.7500
Gd ×2 at 0.3333 0.6667 0.2500
Co ×4 at 0.3333 0.6667 0.8929
Co ×6 at 0.5000 0.5000 0.0000
Co ×12 at 0.3291 0.3762 0.7500
Co ×12 at 0.1665 0.8335 0.0195
Volume 241.4 Å³ per formula unit, formation energy -0.081 eV/atom
Same arrangement of atoms: Tb2Co17, Sm2Co17

---

### Na2CaH6Si10O20
Space group P1 (No. 1), 78 atoms in the conventional cell
Cell: a = 6.427 Å, b = 12.968 Å, c = 13.149 Å, α = 90.25 °, β = 90.54 °, γ = 90.45 °
Na: neighbours 2 to 3 H at 2.07–2.33 Å, 3 to 4 O at 2.53–2.97 Å
Ca: neighbours 2 H at 2.10–2.14 Å, 4 O at 2.35–2.83 Å
Si: neighbours 4 O at 1.59–1.82 Å, 0 to 1 H at 1.51 Å
H: neighbours 0 to 2 Na at 2.07–2.33 Å, 0 to 1 Si at 1.51 Å, 0 to 1 Ca at 2.10–2.14 Å
O: neighbours 2 Si at 1.59–1.82 Å, 0 to 1 Ca at 2.35–2.83 Å, 0 to 2 Na at 2.53–2.97 Å
Volume 547.9 Å³ per formula unit, formation energy -2.422 eV/atom

---

### Ho4CoB13
Space group P4/mnc (No. 128), 36 atoms in the conventional cell
Cell: a = 7.265 Å, c = 6.832 Å
Ho ×8 at 0.6845 0.1808 0.5000
Co ×2 at 0.5000 0.5000 0.5000
B ×2 at 0.5000 0.5000 0.0000
B ×8 at 0.9097 0.4097 0.2500
B ×16 at 0.5392 0.6705 0.2463
Volume 180.3 Å³ per formula unit, formation energy -0.543 eV/atom
Same arrangement of atoms: Gd4NiB13, Lu4NiB13, Ho4NiB13, Lu4CoB13

---

### K2Si4O9
Space group P6_3/m (No. 176), 30 atoms in the conventional cell
Cell: a = 6.580 Å, c = 9.494 Å
K ×4 at 0.3333 0.6667 0.4428
Si ×6 at 0.6351 0.7651 0.7500
Si ×2 at 0.0000 0.0000 0.5000
O ×12 at 0.2313 0.2114 0.3940
O ×6 at 0.4898 0.0728 0.2500
Volume 178.0 Å³ per formula unit, formation energy -3.009 eV/atom

---

### CuPb2CrPO9
Space group P2_1/m (No. 11), 28 atoms in the conventional cell
Cell: a = 8.207 Å, b = 5.718 Å, c = 8.414 Å, β = 110.34 °
Cr ×2 at 0.9524 0.7500 0.1872
Cu ×2 at 0.5000 0.5000 0.0000
P ×2 at 0.5150 0.7500 0.3268
Pb ×2 at 0.7850 0.7500 0.7374
Pb ×2 at 0.7760 0.2500 0.3726
O ×4 at 0.4885 0.5238 0.2159
O ×2 at 0.7055 0.7500 0.4461
O ×2 at 0.3856 0.7500 0.4169
O ×4 at 0.0062 0.5097 0.3116
O ×2 at 0.7452 0.7500 0.0765
O ×2 at 0.0582 0.7500 0.0576
O ×2 at 0.6439 0.2500 0.0718
Volume 185.1 Å³ per formula unit, formation energy -1.617 eV/atom

---

### Li2TcO3
Space group C2/c (No. 15), 48 atoms in the conventional cell
Cell: a = 5.119 Å, b = 8.347 Å, c = 9.906 Å, β = 99.71 °
Li ×8 at 0.2252 0.4171 0.9946
Li ×4 at 0.0000 0.5835 0.7500
Li ×4 at 0.7500 0.7500 0.5000
=====

USS – a Japanese car auction company – was looking at systems that would guide drive-in members to free spaces in the parking area. They were also looking for a system to maintain security. The company ultimately decided to deploy Sony’s SNC-CH110 network cameras. The SNC-CH110’s auto-exposure adjustment capability delivers a consistent wide-angle image even when there is backlighting in the field, allowing each camera to cover four parking spaces. The deployed cameras were successfully linked with the parking-area control system, enabling smooth guidance to free parking spots. The resulting images are also effective in maintaining security.


USS runs regular used-car auctions at 17 auction sites throughout Japan. Members unable to come to a site may participate via Internet or satellite.


Every Friday, approximately 1000 members arrive at the USS Nagoya site to participate in the site’s weekly auction. As most of these members drive to the site, the company wanted to install a system that would identify free parking spaces, display the relevant information to arriving drivers, and guide these drivers to free spaces using guidance lamps or similar means. The conventional approach to identifying free spaces is by means of a sensor system, with a separate sensor installed at each space. USS felt, however, that the cost of installing 1000 sensors would be prohibitive. So they were looking for an alternative approach

~~~
Relaxed crystal structures (calculated, ±0.03 eV per atom)

### Sr2RuO4
Space group I4/mmm (No. 139), 14 atoms in the conventional cell
Cell: a = 3.856 Å, c = 12.665 Å
Sr ×4 at 0.5000 0.5000 0.8535
Ru ×2 at 0.5000 0.5000 0.5000
O ×4 at 0.0000 0.0000 0.8379
O ×4 at 0.0000 0.5000 0.0000
Volume 94.1 Å³ per formula unit, formation energy -16.39 eV per formula unit
Same arrangement of atoms: CoEu2O4, Sr2ZrO4, Mg2SiO4, Ca2TiO4

### Cs3TlO3
Space group P2_1/c (No. 14), 28 atoms in the conventional cell
Cell: a = 8.184 Å, b = 7.285 Å, c = 11.789 Å, β = 94.63 °
Cs ×4 at 0.1464 0.8232 0.5701
Cs ×4 at 0.5461 0.1246 0.6555
Cs ×4 at 0.1279 0.3161 0.6935
Tl ×4 at 0.6617 0.5878 0.5691
O ×4 at 0.7543 0.8531 0.5398
O ×4 at 0.3977 0.5460 0.5982
O ×4 at 0.7968 0.4342 0.6965
Volume 175.1 Å³ per formula unit, formation energy -9.13 eV per formula unit

### Na4CaZr3Si3S3O24
Space group P1 (No. 1), 114 atoms in the conventional cell
Cell: a = 8.978 Å, b = 8.996 Å, c = 22.999 Å, α = 89.84 °, β = 89.11 °, γ = 60.35 °
Na: neighbours 4 to 8 O at 2.24–3.04 Å
Ca: neighbours 6 O at 2.20–2.53 Å
Zr: neighbours 6 O at 1.89–2.39 Å
Si: neighbours 4 O at 1.56–1.68 Å
S: neighbours 4 O at 1.43–1.50 Å
O: neighbours 0 to 1 Si at 1.56–1.68 Å, 0 to 1 Ca at 2.20–2.53 Å, 0 to 3 Na at 2.24–3.04 Å, 0 to 1 S at 1.43–1.50 Å, 0 to 1 Zr at 1.89–2.39 Å
Volume 538.0 Å³ per formula unit, formation energy -102.27 eV per formula unit

-----

# Crystal structures (calculated, ±0.05 eV per atom)

### Gd3AlN
Space group Cm (No. 8), 10 atoms in the conventional cell
Cell: a = 9.186 Å, b = 4.857 Å, c = 6.074 Å, β = 93.37 °
Gd ×2 at 0.5212 0.5000 0.0486; neighbours 1 N at 2.28 Å
Gd ×2 at 0.7095 0.0000 0.4230; neighbours 1 N at 2.34 Å
Gd ×2 at 0.3618 0.0000 0.7383; neighbours 2 N at 2.43 Å
Al ×2 at 0.5364 0.5000 0.5545; neighbours 1 N at 1.93 Å
N ×2 at 0.3711 0.5000 0.7356; neighbours 1 Al at 1.93 Å, 4 Gd at 2.28–2.43 Å
Volume 135.2 Å³ per formula unit, formation energy -1.55 eV per formula unit

### GdNiAl2
Space group Cmcm (No. 63), 16 atoms in the conventional cell
Cell: a = 4.052 Å, b = 10.276 Å, c = 6.884 Å
Gd ×4 at 0.5000 0.0601 0.2500; neighbours 5 Ni at 2.84–3.80 Å, 10 Al at 3.09–3.31 Å, 4 Gd at 3.66–4.05 Å
Al ×8 at 0.0000 0.1593 0.9447; neighbours 3 Ni at 2.46–2.50 Å, 3 Al at 2.68–2.86 Å, 5 Gd at 3.09–3.31 Å
Ni ×4 at 0.0000 0.2834 0.2500; neighbours 6 Al at 2.46–2.50 Å, 5 Gd at 2.84–3.80 Å
Volume 71.7 Å³ per formula unit, formation energy -2.56 eV per formula unit

### GdNiAl
Space group P-62m (No. 189), 9 atoms in the conventional cell
Cell: a = 6.985 Å, c = 3.918 Å
Gd ×3 at 0.4180 0.4180 0.5000; neighbours 5 Ni at 2.87–2.92 Å, 6 Al at 3.13–3.20 Å, 6 Gd at 3.63–3.92 Å
Al ×3 at 0.7673 0.7673 0.0000; neighbours 4 Ni at 2.55–2.75 Å, 2 Al at 2.82 Å, 6 Gd at 3.13–3.20 Å
Ni ×1 at 0.0000 0.0000 0.5000; neighbours 6 Al at 2.55 Å, 3 Gd at 2.92 Å
Ni ×2 at 0.6667 0.3333 0.0000; neighbours 3 Al at 2.75 Å, 6 Gd at 2.87 Å
Volume 55.1 Å³ per formula unit, formation energy -1.74 eV per formula unit

### GdNi3Al9
Space group R32 (No. 155), 78 atoms in the conventional cell
Cell: a = 7.262 Å, c = 27.369 Å
Gd ×6 at 0.0000 0.0000 0.1669; neighbours 11 Al at 2.98–3.16 Å, 6 Ni at 3.28 Å, 3 Gd at 4.19 Å
Al ×6 at 0.0000 0.0000 0.0515; neighbours 3 Ni at 2.56 Å, 7 Al at 2.75–2.82 Å, 1 Gd at 3.16 Å
Al ×9 at 0.5409 0.8743 0.1667; neighbours 2 Ni at 2.44 Å, 6 Al at 2.61–2.81 Å, 2 Gd at 2.98 Å
Al ×9 at 0.3328 0.3333 0.3333; neighbours 2 Ni at 2.32 Å, 6 Al at 2.79–2.82 Å
~~~

Sony Solution

The company ultimately decided to deploy 250 Sony SNC-CH110 IP cameras. Because these cameras deliver a wide-angle view, each camera can effectively monitor four spaces. Each camera takes a shot once every 10 seconds; the images are continuously analyzed to identify free spaces in the area. The resulting data are transmitted to a car guidance system, which displays the relevant information on an electronic board, and controls driver guide lamps accordingly. The installed system delivers effective guidance to free spaces.


Members who arrive in cars that they are putting up for auction will occasionally park in the general parking area – rather than in the separate area specifically set up for this purpose – and leave their car behind when returning home. With the current system, each driver presents an IC card when entering the area, and the system records both the card number and the car’s license plate number. With the new cameras in place, it is now a simple matter to identify and contact owners of cars that have been left behind —correcting a longstanding problem of cars left for long periods of time.

The page is interrupted here by calculated results:
=====
Mixtures of solids and their lowest-energy products at 0 K (computed, machine-learned potential)

3 SnCl4 + 4 Gd -> 3 Sn + 4 GdCl3
Formation energies (eV): SnCl4 -5.674; Gd 0.000; Sn 0.000; GdCl3 -10.527.
ΔE = 3×(0.000) + 4×(-10.527) − 3×(-5.674) − 4×(0.000) ≈ -25.09 ± 0.4 eV

AcCl3 + NbCl5: no products of lower energy found

SnCl4 + YCl3: no products of lower energy found

2 AsBr3 + 3 Ru -> RuAs2 + 2 RuBr3
Formation energies (eV): AsBr3 -1.93; Ru 0.00; RuAs2 -1.41; RuBr3 -1.43.
ΔE = 1×(-1.41) + 2×(-1.43) − 2×(-1.93) − 3×(0.00) = -0.41 ± 0.2 eV

PbS + Sc2S3 -> PbSc2S4
Formation energies (eV): PbS -0.99; Sc2S3 -11.07; PbSc2S4 -12.16.
ΔE = 1×(-12.16) − 1×(-0.99) − 1×(-11.07) = -0.10 ± 0.16 eV

CdTe + Sm2Te3: no products of lower energy found

---

2 AuCl3 + 3 Mg ⟶ 2 Au + 3 MgCl2   -1689 ± 20 kJ/mol
CeI3 + In: no products of lower energy found
PbF4 + UF6: no products of lower energy found
2 CuS + Ru ⟶ 2 Cu + RuS2   -94 ± 16 kJ/mol
5 GeO2 + 4 Nb ⟶ 5 Ge + 2 Nb2O5   -937 ± 40 kJ/mol
LaI3 + PdI2: no products of lower energy found

---

WO2 + 2 Sr ⟶ W + 2 SrO   -6.15 ± 0.1 eV
TmBr3 + Cu: no products of lower energy found
Tm2Te3 + HgTe: no products of lower energy found

---

TlI3 + TmI3: no products of lower energy found

MoCl6 + AsCl3: no products of lower energy found

Yb2S3 + ReS2: no products of lower energy found

---

Ir2S3 + 6 Cs → 2 Ir + 3 Cs2S   -207 ± 9 kcal/mol
WO3 + PdO: no products of lower energy found
2 Np2O5 + W → 4 NpO2 + WO2   -120 ± 7 kcal/mol

---

UO3 + 2 Pr = U + Pr2O3
Formation energies (eV): UO3 -12.8786; Pr 0.0000; U 0.0000; Pr2O3 -18.6340.
ΔE = 1×(0.0000) + 1×(-18.6340) − 1×(-12.8786) − 2×(0.0000) ≈ -5.76 ± 0.12 eV

Ho2Te3 + WTe2: no products of lower energy found

ZrCl4 + CuCl2: no products of lower energy found

3 ZrTe2 + 2 U = U2Te3 + 3 ZrTe
Formation energies (eV): ZrTe2 -3.079; U 0.000; U2Te3 -5.637; ZrTe -2.197.
ΔE = 1×(-5.637) + 3×(-2.197) − 3×(-3.079) − 2×(0.000) ≈ -2.99 ± 0.4 eV

2 SbF3 + 9 SnF2 = 2 Sb + 3 Sn3F8
Formation energies (eV): SbF3 -9.673; SnF2 -7.072; Sb 0.000; Sn3F8 -27.887.
ΔE = 2×(0.000) + 3×(-27.887) − 2×(-9.673) − 9×(-7.072) ≈ -0.67 ± 0.7 eV

Dy2S3 + US3: no products of lower energy found


Relaxed crystal structures (calculated, from a machine-learned potential, ±0.03 eV/atom)

### Na2LiMnCPO7
Space group P1 (No. 1), 26 atoms in the conventional cell
Cell: a = 5.053 Å, b = 6.667 Å, c = 8.796 Å, α = 95.72 °, β = 90.89 °, γ = 90.19 °
Na ×1; neighbours 7 O at 2.26–2.95 Å
Na ×1; neighbours 7 O at 2.43–2.89 Å
Na ×1; neighbours 7 O at 2.28–2.83 Å
Na ×1; neighbours 7 O at 2.27–2.89 Å
Li ×1; neighbours 4 O at 1.96–2.12 Å
Li ×1; neighbours 4 O at 1.90–2.38 Å
Mn ×1; neighbours 6 O at 2.12–2.32 Å
Mn ×1; neighbours 5 O at 2.05–2.15 Å
P ×1; neighbours 4 O at 1.53–1.55 Å
P ×1; neighbours 4 O at 1.53 Å
C ×1; neighbours 3 O at 1.28 Å
C ×1; neighbours 3 O at 1.28 Å
O ×1; neighbours 1 C at 1.28 Å, 1 Li at 2.00 Å, 3 Na at 2.37–2.73 Å
O ×1; neighbours 1 C at 1.28 Å, 1 Li at 1.90 Å, 1 Na at 2.43 Å
O ×1; neighbours 1 C at 1.29 Å, 1 Mn at 2.11 Å, 2 Na at 2.52–2.63 Å
O ×1; neighbours 1 P at 1.53 Å, 1 Mn at 2.12 Å, 3 Na at 2.48–2.95 Å
O ×1; neighbours 1 P at 1.54 Å, 1 Li at 1.98 Å, 1 Mn at 2.15 Å, 1 Na at 2.27 Å
O ×1; neighbours 1 P at 1.55 Å, 1 Li at 1.96 Å, 1 Mn at 2.14 Å, 1 Na at 2.56 Å
O ×1; neighbours 1 P at 1.54 Å, 1 Li at 2.12 Å, 1 Mn at 2.14 Å, 1 Na at 2.48 Å
O ×1; neighbours 1 P at 1.53 Å, 1 Mn at 2.15 Å, 2 Na at 2.28 Å
O ×1; neighbours 1 P at 1.54 Å, 1 Mn at 2.05 Å, 2 Na at 2.37–2.41 Å
=====
(end of the data)

Why Sony was selected

When USS was considering methods for identifying free spaces, it was suggested that analysis of images obtained from a security and monitoring system could be used in place of conventional sensors. Use of the SNC-CH110 network camera was a promising alternative—the wide-angle view from each camera could cover four spaces, and the required wiring would be significantly reduced. Further investigation confirmed that the cameras could be deployed at much lower cost than sensors.

In addition, the use of a security and monitoring system was deemed essential for capturing evidence that could be used in cases of accidents, which occur with relative frequency in parking areas. It became clear that a very efficient solution would be to use a single camera system to deliver both the security functions and the sensor functions.

Many cameras currently on the market, however, are not sufficiently effective for these tasks: they may fail to provide good imaging under backlit conditions, or fail to provide sufficiently high-quality images, or break down too easily or too often. Sony’s product, however, is extremely durable, and delivers bright and clear imaging even under adverse conditions.